Finding a Higgs Boson in a Haystack

01 de octubre de 2013

By Andrew Purcell1 and Alberto Pace 2

As described in the previous article, the meteorological community is rapidly advancing its capacity to manage and distribute the growing amounts of data and information being generated by WMO Members and other organizations. Not surprisingly, other technical and scientific communities are also grappling with how best to organize massive quantities of data. Like WMO, they are tackling this challenge by taking advantage of the rise of the Internet, the accelerating power of computers, and the increasing sophistication of software.

The following article describes the strategy being adopted by the European Organization for Nuclear Research, known by its French acronym as CERN and located just a few kilometers from WMO's Geneva headquarters. While the nature of CERN's data-management needs is in many ways different from WMO's, its strategy offers an interesting comparison to the approach taken by the WMO Information System.

When particles collide, data explodes. The Large Hadron Collider (LHC) at CERN produces roughly one million gigabytes of data per second. Using sophisticated selection systems, researchers at CERN are able to filter out all but the most promising data, but this still leaves the organisation with over 25 million gigabytes of data to handle annually — this is the equivalent of over 5 million DVDs. Analysing and understanding this data in a meaningful way is a tremendous challenge, requiring a global, collaborative effort. While the scale of the challenge at CERN may be larger than that faced by many other organisations, important lessons may be learned from how CERN handles this data.

Activity on 1 January 2013

The Grid never sleeps: this image shows activity on 1 January 2013, just after midnight, with almost 250,000 jobs running.

Modern scientific computing can be divided into three main pillars:

  • Processing — many computing cores may be required to transform and analyse the data associated with a particular research project. LHC data analysis, for instance, requires computing power equivalent to approximately 300,000 of today's fastest PC processing cores.
  • Networking — a fast network, including a large bandwidth to the Internet, is vital for providing geographically dispersed research centres and laboratories with access to the computing infrastructure.
  • Data handling — data needs to be stored, moved to where processing resources are available at any given time, and distributed among a large number of stakeholders (universities, research laboratories, etc.). Long-term preservation of data is also often very important.

While computers are essential tools in almost all fields of science, never have they been more integral to research than today. Historically, scientific computing was focused primarily on processing information, but recent years have seen significant evolution in technologies relating to storage, processing, distribution and long-term preservation of data. CERN has both driven and profited from this evolution, making it a prime example of how to successfully deal with large amounts of scientific data.

A worldwide computer

The CERN data centre has a computing power capacity of 3.5 megawatts and boasts a staggering 88,000 processing cores. Nevertheless, the organisation only provides 15 per cent of the computing capacity required to process the mountain of data generated by the LHC, even after filtering by complex algorithms has discarded all but around 1 per cent of the data.

As far back as the late 1990s, it was already clear that the expected amount of LHC data would far exceed the computing capacity at CERN alone. This is why, in 2001, CERN initiated the Worldwide LHC Computing Grid (WLCG) project, which is a distributed computing solution connecting the data processing and storage facilities of more than 150 sites in nearly 40 countries around the world. Starting in 2003, the WLCG service was gradually built up through a series of increasing performance challenges, before being officially inaugurated in 2008.Today, it is used by about 10,000 physicists and, on average, well in excess of 250,000 'jobs' run concurrently.

Strength in numbers

WLCG uses a tiered structure, with the primary copy of all the data stored at the CERN data centre, often referred to as Tier-0. From here, CERN sends out a second copy of the data to 11 major data centres around the world that together form the first level, or Tier-1. Data centres in Russia and South Korea are set to join in the near future, bringing the total number of WLCG Tier-1 sites up to 13.

The handling of the magnetic tape cartridges

The handling of the magnetic tape cartridges is now fully automated, as they are racked in vaults where they are moved between the storage shelves and the tape drives by robotic arms. Over 100 petabytes of data are permanently archived, equivalent to 700 years of full HD-quality movies.

Tier-1 sites have a responsibility for long term guardianship of the data and they provide a second level of data processing. Each Tier-1 site links to a number of Tier-2 sites, usually located in the same geographical region. In total there are around 140 Tier-2 sites, which are typically university departments or physics laboratories. Although generally small, Tier-2 sites now regularly deliver more than half of total resources. It is at these sites that the real physics analysis takes place.

Earlier this year, CERN and the Wigner Research Centre for Physics inaugurated an extension of the CERN data centre in Budapest, Hungary. About 500 servers, 20,000 computing cores, and 5.5 petabytes of storage are already operational at that site. The two dedicated and redundant 100 gigabits-per-second circuits connecting the two sites have been functional since February 2013 and are among the first transnational links at this distance. The capacity at Wigner is remotely managed from CERN and substantially extends the capabilities of WLCG Tier-0.

Data distribution

With a large distributed computing solution, the most important factor limiting processing is that CPU resources may not be close to the data storage location. This leads to the transfer of large amounts of data, often across the academic Internet or across private fibre-optic cables, which leads to time during which some CPU resources are idle. Consequently, a good data-placement strategy is essential to maximise the computing resources available at all times.

+++
# Bonds broken and formed (computed, isolated molecules, 298.15 K, bond dissociation enthalpies in kJ/mol, ±2 kJ/mol)

COOCC(=O)OCC(N)=O + S -> NC(=O)COC(=O)CS + COO; broken C-O in COOCC(=O)OCC(N)=O 265.9, S-H in S 380.5; formed C-S in NC(=O)COC(=O)CS 294.4, O-H in COO 357.1; ΔH 646.4 - 651.5 = -5.1 kJ/mol

COP(=O)(CC(=O)OCC(C)C)OC + ClCl -> Cl + COP(=O)(CC(=O)OC(Cl)C(C)C)OC; broken H-C in COP(=O)(CC(=O)OCC(C)C)OC 414.0, Cl-Cl in ClCl 242.0; formed H-Cl in Cl 431.1, C-Cl in COP(=O)(CC(=O)OC(Cl)C(C)C)OC 352.6; ΔH 656.0 - 783.7 = -127.7 kJ/mol

COc1ccc(COC(=O)CCC#N)cc1 + Br -> N#CCCC(=O)Br + COc1ccc(CO)cc1; broken C-O in COc1ccc(COC(=O)CCC#N)cc1 425.4, Br-H in Br 364.7; formed C-Br in N#CCCC(=O)Br 289.0, O-H in COc1ccc(CO)cc1 439.6; ΔH 790.1 - 728.6 = 61.5 kJ/mol

CP(C)CC(=O)OCCO + CCl -> C + CP(C)CC(=O)OC(Cl)CO; broken H-C in CP(C)CC(=O)OCCO 417.4, C-Cl in CCl 349.7; formed H-C in C 438.0, C-Cl in CP(C)CC(=O)OC(Cl)CO 347.5; ΔH 767.1 - 785.5 = -18.4 kJ/mol
+++

Overall efficiency is heavily influenced by data-caching strategies as well as the speed of data transfer from offline to online storage, from remote to local sites, from data servers to local disk, and from local disk to local RAM. Similarly, the strategies used for error correction and data replication may have considerable consequences on both the availability and reliability of data. For these reasons, good data management — the architecture, policies and procedures that manage all data activities and lifecycle — is important in large-scale scientific computing.

In large research projects, data workflows can be extremely complex: data can be duplicated across multiple sites to reduce the probability of loss in case of severe operational incidents, to increase the number of CPU cores able to process the data in parallel, or to increase the available throughput for on-demand transfers (as multiple copies can serve the data in parallel).

Multiple pools

The LHC physics experiments at CERN provide a good example of such data management activities. The data generated by these experiments is regularly moved from one storage pool to another, so as to minimize costs or because the quality of service differs among the different pools. A storage pool based on solid state drives with multiple data replicas and fast networking may, for instance, be used to store high-value raw data that needs to be analysed. Once the data processing has been completed, this same data can be moved to a high-latency, low-cost archive repository, where long-term reliability is key. Equally, some intermediate analysis results, which can be recalculated if lost, will likely be moved to a low-latency, high-throughput, low-cost, unreliable temporary storage pool, known as "scratch space".

The data model of the LHC experiments is, of course, much more complex than this rough outline and there is a clear need for data pools with different qualities of service (in terms of reliability, performance and cost). Also, a variety of tools are required to transfer and process this data across pools.

The need for a multi-pool architecture to efficiently handle complex data-workflows in scientific research is evident by the fact that even the simplest computer has multiple types of storage: L1 and L2 caches, RAM memory, hard disk. Running a computer from a single type of storage would be a simplification that would lead to inefficiencies.

Pooling pools?

This requirement of having multiple pools with a specific quality of service is probably the major difference between what may be termed "cloud storage" and "big data" approaches to handling large amounts of data:

  • In the cloud storage model, all data are stored into a huge, flat, uniform storage pool. As there is only one pool containing all data (typically with three replicas spread across multiple sites), there is no need to move the data. This single-pool approach implies a uniform quality of service, with the consequence that this becomes rapidly suboptimal (and therefore uneconomic) when the amount of data grows beyond the point where storage contributes to a large fraction of the cost of the whole scientific project.
  • Conversely, the big data approach goes beyond the single unique storage pool. It introduces the concepts of data workflows, data life time, data movement, data placement and a storage infrastructure based on multiple pools with variable quality of service, whereby the cost of storage can be significantly reduced and, hopefully, optimized.

Media merits

Everybody using a computer at home or in the work place has a clear picture of what can be expected from hard disks. Common sense says that they are pretty fast and cheap. A majority of laptop or desktop users would also say that they are pretty reliable because they have never experienced a loss of data due to disk failure — although they are probably aware that this can happen. Yet, at the CERN data centre, we have the opportunity to measure the quality of the various media systematically over a very large volume of data and we have reached some surprising conclusions.

We have found that hard disks are a cost-effective (€0.03 per gigabyte) solution for online storage (without taking into account the electrical consumption cost of a 24/7 operation) and their performance is acceptable (100 megabytes per second in reading and writing a single stream with a few milliseconds of seek time). However, their reliability is too low to ensure any acceptable service without data loss: the CERN data centre has 80,000 disks and we experience a typical failure rate of around 5 disks on an average day. This gives a daily data loss of around 10,000 gigabytes, which is the equivalent of about 5,000 average-sized user mailboxes per day. This is clearly unacceptable and is why storing only one copy of data on a single disk is not a viable strategy for a storage service.

Long live long-lived storage

The situation we measure for tapes is rather different. Tapes come in cartridges of 4-5,000 gigabytes and have a cost (€0.02 per gigabyte) comparable to disks. The major drawback with tapes is that they have high latency (long access time), as it can take a couple of minutes to rewind a tape, demount it, mount another cartridge and fast forward to the location where the data needs to be read. Nevertheless, despite their reputation for being slow, once a tape has been mounted and positioned, data can actually be written or read at speeds that are typically twice those experienced with hard disks. In addition, tape drives have separate heads for reading and writing, allowing the data to be read "on the fly" just after having been written, giving an additional factor of two improvement in terms of streaming rates when data verification is necessary. Unlike hard disks, tapes consume no power when not being read or written.

Another difference between disks and tapes comes when comparing reliability. When a tape fails, the amount of data loss is limited to a localized area of the tape, and the remaining part of the tape remains readable. This "tape incident" generates a data loss that ranges from few hundred megabytes up to few gigabytes, thus representing three orders of magnitude less than the data loss in a disk failure. This figure is confirmed by the CERN data centre, which, with more than 50,000 tapes, experiences a loss of tape data of just a few hundreds of gigabytes annually. This compares against the few hundred terabytes of data lost due to disk failure every year.

CERN data centre

The CERN data centre houses servers and data storage systems not only for 'tier-0' of WLCG and for other physics analysis, but also for systems that are critical to the daily functioning of the laboratory.

Failures with tapes are also much less correlated between each other: the probability of a read operation in tape A failing is quite independent from the probability of a failure on tape B. With hard disks, there is greater correlation when disks are in the same servers or under the same controller – the probability of a second failure after a first one is much higher than the probability of the initial failure. Independence of failures is a key strategy to increase the service reliability and this independence is often missing when servers with large number of disks are used in the infrastructure.

Conflicts and data integrity

The CERN Data Centre has so far recorded over 100 petabytes (equal to 100 million gigabytes) of physics data from the LHC, which is roughly equivalent to 700 years of full HD-quality movies . Particle collisions from the LHC have generated about 75 petabytes of this data in the past three years alone. At CERN, the bulk of the data (about 88 petabytes) is archived on tape. In total, the organisation has eight robotic tape libraries distributed over two buildings, and each tape library can contain up to 14,000 tape cartridges. CERN currently has around 52,000 tape cartridges. The remaining physics data (13 petabytes) is stored on a system of hard disks optimized for fast analysis and accessible by many concurrent users. The data are stored on over 17,000 disks attached to 800 disk servers.

In a multi-pool system, such as that used by CERN, it is important to ensure that there are no discrepancies between the multiple copies of the data replicated in different pools. In a perfect world, where software always behaves as designed, replication based on metadata information should be enough to ensure a sufficient level of consistency. However, where conflicts do arise between data sets in different pools, it is important to have a well-defined strategy in place to handle them. Security is another vital aspect of ensuring long-term data integrity. Every request that a storage service executes needs to be mapped to a particular identity, and this identity needs to be traceable to a person. Security may, for example, involve the encryption of data or placing limits on what data can be accessed or modified by particular users. High security may, however, require compromises to be struck between performance, scalability and costs.


This article shows that while distributing petabytes of scientific data 24/7 may be complex, it is certainly possible. Components within such a large system will inevitably fail, so it is important to build resilient systems. It is worth bearing in mind that it took over a decade to build WLCG. During the lifespan of WLCG, networks have proven to be far more reliable than anticipated, as well as more affordable. Global federated identities have also been key to the success of WLCG, since researchers regularly change organisations, but still want to access 'their' data.

CERN is at the forefront of handling extremely large data sets, with sophisticated solutions existing for data processing, distribution and analysis. The organisation is now tackling challenges related to long-term data preservation. Data preservation and sustainability require permanent efforts, even after funding for experiments ceases, with measures to achieve this now frequently becoming a requirement of funding agencies. This is a significant and welcome trend, since we have an important duty to future generations to accurately and efficiently preserve the data generated by CERN experiments.

You can learn more about how CERN handles data in this video.

-- a data listing --
<<<
Computed enthalpies of isomers (isolated molecules, 298.15 K)

C3H4BrN3O (±0.4 kcal/mol):

isomer: ΔH relative to the lowest isomer listed (kcal/mol)
- [N-]=[N+]=NC(=O)CCBr: 0.0
- ONc1ncc(Br)[nH]1: 9.7

C16H19N5O3 (±1 kcal/mol):

- O=C(Nc1cn[nH]n1)[C@@H](Oc1ccccc1)C(=O)NC1CCCC1: 4.0
- O=C(Nc1ccc2ncnnc2c1)N(CCO)C(=O)C1CCCC1: 0.0
- N#CN1C[C@@](N)(C#N)[C@@H]1Cc1ncc(OC(=O)C2CCCCC2)o1: 36.6
- NNc1ccc([N+](=O)[O-])cc1NCN1CCCOc2ccccc21: 94.8
>>>

1 Editor of International Science Grid This Week, based at CERN
2 Head of Data and Storage Services group, IT Department, CERN
